Posts Tagged ‘Dungeons & Dragons’

Dungeons & Dragons: Daggerdale – the good, the bad, the button mashing

Unrelated to the page above, simulation data:
=====
Computed enthalpies of homolysis of CC(=O)NC1C(=O)NC(=O)C1S (isolated molecules, 298.15 K, some bonds left out, from a machine-learned potential, ±0.02 eV)

bond: radicals formed, enthalpy of homolysis (eV)
- C-C: methyl radical ([CH3]) + O=[C]NC1C(=O)NC(=O)C1S, 3.937
- C-N: acetyl radical (C[C]=O) + [NH]C1C(=O)NC(=O)C1S, 4.194
- C-N: CC([NH])=O + O=C1[CH]C(S)C(=O)N1, 3.934
- C-S: CC(=O)NC1[CH]C(=O)NC1=O + sulfanyl radical ([SH]), 3.023
- C-H: [CH2]C(=O)NC1C(=O)NC(=O)C1S + hydrogen atom ([H]), 4.269
- N-H: CC(=O)[N]C1C(=O)NC(=O)C1S + hydrogen atom ([H]), 4.704
- C-H: CC(=O)N[C]1C(=O)NC(=O)C1S + hydrogen atom ([H]), 3.618
- C-H: CC(=O)NC1[C](S)C(=O)NC1=O + hydrogen atom ([H]), 3.638
- S-H: CC(=O)NC1C(=O)NC(=O)C1[S] + hydrogen atom ([H]), 3.845
=====

Thursday, May 26th, 2011

Since most of us here at BG come from a heavy pen and paper Dungeons and Dragons background this was a title that peaked our interests a few months back. This franchise is well overdue for a revamped series that is accessible in multi and single player scenarios. Atari and Wizards of the Coast seem to know this but can they bring our dice rolling fantasy to our console/PC and do it justice? Lets see…

The Bad
I want to end this on a good note so just let me get the bad stuff out of the way. I’m not going to fill you in on a story background, this is a ‘hack and slash’ game. The story seems sort of back seat to you runnning around looting barrells and killing goblins. We all could expect this from an ‘arcade’ type game. So don’t expect heavy dialogue (just heavy dwarf grunting), and missions like – go kill these guys here, go destroy that mine shaft there, escort this fella over here so he can make you a new shiny sword..etc. Very lack luster, but like I said, I don’t care much about that here, what I wanna know is if it’s fun for me, or worth my time to invest the 1200 microsoft points to satisfy my RPG fix on our occasional sober weekend nights.

Im a stickler on customization of my character, I will spend much too much time making my toon. Like hours if I can’t get it right. Outfitting and gear are a big part of RPGs for me. That was my first big dissappointment here. You get to pick one of four basic D&D Class/Races. Elf rogue, Dwarf cleric, Human warrior, and a Halfling mage (with corn rolls). No hair or face options, just what you see is what you get. They could of given us a few Male/Female options atleast. Big minus for me…

This was suppost to be a transfer of 4th edition rules right? Well at 3rd level I seem to have acquired 145hp (If I remember I should have around 25hp). The weapon damages are all accurate why wouldnt the players HP reflect that also? Maybe too many dots or since it’s not turn based combat they decided to give us a nice cushiony buff. Probably for the better, but still… D&D nerds will notice their numbers not adding up.

Button mashing. The combat is lots of hitting ‘X’ over and over with the slight special attack thrown in there…somewhat repetitive. It does work, and well we all kinda figured we’d be spamming and spamming to see how much we ‘crit’ for, or how much our ‘backstab’ hits at. It would of been nice to include some tatics here and there, and maybe multi-ing it with friends could lead to flanking mobs, or kiting strategies to handle some of the swarms of mobs that are hurled at you. Respawns of critters seems to be fast also, for those who are into blind ‘XP farming’.

The Good
Once you get past the button spamming and getting over the “I wanted to play a female dwarf to see if she could have a beard”, this game has some nice appeal for the BusyGamer. Quick runs with your friends, levelling up and searching for new gear I will never get tired of. The weapon and armor merchants have random items that are level based, they do change between saves it sorta seems, since I was frequently returning to vendors to see what they may have added. And these items reflect well on your character, better swords glow, bows have fire around them that do ‘fire damage’, and armors change your appearance accordingly. This is do like. When I upgrade my weapon, it should make me feel ‘upgraded’. I see that instead of adding character options, they just added a ton of different loot.

Blood and stuff. The fighting animations are very stylized. Nice blood splats and poision clouds from deadly arrows were a nice touch. Fireballs look like fireballs. Ice spells keep you rooted with ice shards coming out of the ground. It’s good to see the power of these smaller DL’d games be used, and they didn’t skimp on the effects.

The level maps are pretty big. I found myself really looking at the UI map of the cave areas to see what spots or treasure chests I may have missed. They are well marked with quest givers, vendors, and objectives so you wont get lost and caught back in a horde of respawned baddies.

Levelling seems adequately rewarding, not too fast, actually seemed a bit slow, but over all will make the game a good 12hrs or so to finish. Which is pretty fat for a DL.

The Overall
Good if you want a quick jump in and loot some mobs and try to get some upgraded gear. Good if you like a game that you could probably have fun with over XBLive with your buddies while drinking a beer at the same time. Good if you like attention to detail with some nice casting and magic item effects, that reflect well on your playing style, and good if you understand this is not a Dragon Age, or even Baulders Gate caliber of game. Bad if you want good story, indepth character customization, combat tactics, turn based strategy, or a game that requires you to think a whole lot more than past your ‘X’ button. It’s a quick ‘hack and slash let’s see how fast we can dps this mofo down’ type of game, and that’s exactly what I think WOTC and Atari set out to do.

Dungeons & Dragons Online to be a free for all.

Wednesday, June 10th, 2009
The microtransactions are making us free! Die!

The microtransactions are making us free! Die!

(Gamestop) – The Dungeons and Dragons Online upgrade, slated for this summer, will allow players to download and play the game free of charge, with revenue coming from microtransactions. Current subscribers will automatically be enrolled in its VIP program, which includes exclusive access to additional races, adventure packs, locales, and the upcoming Monk class.

Moreover, current subscribers will get a “priority access” in the closed Beta of the new DDO Unlimited upgrade, which began today.

Players who choose the free-to-play plan are encouraged to buy additional content, such as potions, equipment, and adventure packs via the new DDO Store which coincides with the release of the Eberron Unlimited upgrade. VIP customers will accrue Turbine Points each month which can be used at the store to purchase virtual goods.

DDO Unlimited will offer over 100 updates, skills, quests, feats, and enhancements. It will also raise the level cap to 20, introduce the Monk class, and add more than a dozen new dungeons.

Co-creator of D&D dies at 61.

Friday, April 10th, 2009
Early prints by Gygax and Arneson

Early prints by Gygax and Arneson

Dave Arneson, co-creator of the Dungeons & Dragons fantasy game, died after a two-year on going battle with cancer Thursday. He was 61.

Arneson and main creator Gary Gygax developed Dungeons & Dragons in 1974. This game was worldly known for its oddly shaped dice and was eventually turned into video games, books and movies. Gygax died in March 2008.

Arneson’s daughter quotes:
“The biggest thing about my dad’s world is he wanted people to have fun in life,” Weinhagen said. “I think we get distracted by the everyday things you have to do in life and we forget to enjoy life and have fun”.

“But my dad never did,” she said. “He just wanted people to have fun.”

'''
Bond strengths (calculated, gas phase, 298.15 K, some bonds left out, from a machine-learned potential, ±3 kJ/mol)

CCOc1cccc(C(=O)Nc2cccc(C(C)=O)c2)n1:

bond	radicals formed	bond dissociation enthalpy (kJ/mol)
C-O	ethyl radical, [CH2]C + CC(=O)c1cccc(NC(=O)c2cccc([O])n2)c1	317.4
C-C	CCOc1cccc(C(=O)Nc2cccc([C]=O)c2)n1 + methyl radical, [CH3]	357.2
C-C	methyl radical, [CH3] + [CH2]Oc1cccc(C(=O)Nc2cccc(C(C)=O)c2)n1	377.7
C-N	CCOc1cccc([C]=O)n1 + CC(=O)c1cccc([NH])c1	381.6
C-H	[CH2]C(=O)c1cccc(NC(=O)c2cccc(OCC)n2)c1 + hydrogen atom, [H]	404.6
C-H	C[CH]Oc1cccc(C(=O)Nc2cccc(C(C)=O)c2)n1 + hydrogen atom, [H]	408.2
C-C	CCOc1cccc(C(=O)Nc2c[c]ccc2)n1 + acetyl radical, C[C]=O	412.1
C-C	CCOc1ccc[c]n1 + CC(=O)c1cccc(N[C]=O)c1	427.1
C-H	[CH2]COc1cccc(C(=O)Nc2cccc(C(C)=O)c2)n1 + hydrogen atom, [H]	430.7
C-O	CC[O] + CC(=O)c1cccc(NC(=O)c2ccc[c]n2)c1	441.4
N-H	CCOc1cccc(C(=O)[N]c2cccc(C(C)=O)c2)n1 + hydrogen atom, [H]	446.8
C-H	CCOc1cccc(C(=O)Nc2[c]c(C(C)=O)ccc2)n1 + hydrogen atom, [H]	471.0
C-H	CCOc1c[c]cc(C(=O)Nc2cccc(C(C)=O)c2)n1 + hydrogen atom, [H]	471.0
C-H	CCOc1cccc(C(=O)Nc2cc[c]c(C(C)=O)c2)n1 + hydrogen atom, [H]	471.2
C-H	CCOc1cccc(C(=O)Nc2c[c]cc(C(C)=O)c2)n1 + hydrogen atom, [H]	471.8
C-H	CCOc1cccc(C(=O)Nc2[c]ccc(C(C)=O)c2)n1 + hydrogen atom, [H]	474.9
C-H	CCOc1[c]ccc(C(=O)Nc2cccc(C(C)=O)c2)n1 + hydrogen atom, [H]	482.1
C-H	CCOc1cc[c]c(C(=O)Nc2cccc(C(C)=O)c2)n1 + hydrogen atom, [H]	489.4

CCOc1cccc(CSC2CCC2)n1:

bond	radicals formed	bond dissociation enthalpy (kJ/mol)
C-S	[CH2]c1cccc(OCC)n1 + [S]C1CCC1	262.8
C-O	ethyl radical, [CH2]C + [O]c1cccc(CSC2CCC2)n1	308.9
C-S	CCOc1cccc(C[S])n1 + [CH]1CCC1	322.8
C-H	CCOc1cccc([CH]SC2CCC2)n1 + hydrogen atom, [H]	351.7
C-C	methyl radical, [CH3] + [CH2]Oc1cccc(CSC2CCC2)n1	374.0
C-C	CCOc1ccc[c]n1 + [CH2]SC1CCC1	391.4
C-H	CCOc1cccc(CS[C]2CCC2)n1 + hydrogen atom, [H]	395.0
C-H	C[CH]Oc1cccc(CSC2CCC2)n1 + hydrogen atom, [H]	406.3
C-H	CCOc1cccc(CSC2[CH]CC2)n1 + hydrogen atom, [H]	417.4
C-H	CCOc1cccc(CSC2C[CH]C2)n1 + hydrogen atom, [H]	420.3
C-H	[CH2]COc1cccc(CSC2CCC2)n1 + hydrogen atom, [H]	430.3
C-O	CC[O] + [c]1cccc(CSC2CCC2)n1	437.6
C-H	CCOc1c[c]cc(CSC2CCC2)n1 + hydrogen atom, [H]	469.7
C-H	CCOc1cc[c]c(CSC2CCC2)n1 + hydrogen atom, [H]	480.2
C-H	CCOc1[c]ccc(CSC2CCC2)n1 + hydrogen atom, [H]	481.0

-----

Computed reaction enthalpies from bond strengths (isolated molecules, 298.15 K, bond dissociation enthalpies in kcal/mol, ±0.5 kcal/mol):

N#CCCC(=O)C(=O)O + C → CC#N + CCC(=O)C(=O)O
Broken: C-C in N#CCCC(=O)C(=O)O 118.9, C-H in C 104.7
Formed: C-C in CC#N 122.3, C-H in CCC(=O)C(=O)O 101.9
ΔH = 223.6 - 224.2 = -0.6 kcal/mol

NCCC(=O)C(=O)O + OO → O=C(O)C(=O)O + NCCO
Broken: C-C in NCCC(=O)C(=O)O 89.1, O-O in OO 50.1
Formed: C-O in O=C(O)C(=O)O 110.5, C-O in NCCO 96.7
ΔH = 139.2 - 207.2 = -68.0 kcal/mol

O=C(O)C(=O)CB(O)O + ClCl → Cl + O=C(O)C(=O)C(Cl)B(O)O
Broken: H-C in O=C(O)C(=O)CB(O)O 92.7, Cl-Cl in ClCl 57.8
Formed: H-Cl in Cl 103.0, C-Cl in O=C(O)C(=O)C(Cl)B(O)O 69.3
ΔH = 150.5 - 172.3 = -21.8 kcal/mol

O=C(O)C(=O)CC1CC1 + OO → O=C(O)CC1CC1 + O=C(O)O
Broken: C-C in O=C(O)C(=O)CC1CC1 81.1, O-O in OO 50.1
Formed: C-O in O=C(O)CC1CC1 109.2, C-O in O=C(O)O 111.2
ΔH = 131.2 - 220.4 = -89.2 kcal/mol

C#CCC(=O)C=CCN + F → C#CCF + NCC=CC=O
Broken: C-C in C#CCC(=O)C=CCN 70.9, F-H in F 136.3
Formed: C-F in C#CCF 97.5, C-H in NCC=CC=O 90.4
ΔH = 207.2 - 187.9 = 19.3 kcal/mol

-----

**Geometry and vibrations of C=Cn1nnnc1N(CN)c1ccccc1, C10H12N6 (computed, gas phase, Å, at the energy minimum)**
'''
The piece goes on here.

Dungeons & Dragons was originally a table top game where players created fictional characters and carried out their adventures with the help of complicated rules. The quintessential geek pastime, it spawned copycat games and later inspired a whole genre of computer games that’s still growing in popularity.


Christian Children’s Fund says “No wai!??? to gamers

Tuesday, November 4th, 2008

Seventeen thousand three hundred ninety eight dollars. That’s $17,398 for those of you who hate reading the spelled out amount. That’s a hefty chunk of change that I’m sure any charity organization would be happy to accept. Just not the Christian Children’s Fund. Evidently it’s not the dollar amount that turns them off but the source of the money that has them shaking their heads and shoving their hands in their pockets.

You might be confused at this point but these are the facts as we know them; GenCon, you know, that little roleplaying convention that happens every year around this time… Anyway, GenCon held a charity auction at their little soiree and managed to raise the aforementioned bank roll to donate to Gary Gygax’s favorite charity, you guessed it, the Christian Children’s Fund. But the CCF flatly rejected the donation.

I am willing to bet that if Mr. Gygax had been alive and had sat down and written a check for 17K, the CCF would have cashed it and thanked the old wizard for his kind donation. But whether it was the fact that a bunch of gamers donated the money, that it was GenCon who had performed the charity auction, or that it’s the Devil’s RPG that was at the heart of the convention, CCF declined the donation. Maybe GenCon should have “laundered??? the donation through Child’s Play, perhaps that would have softened the impact of the source of the cash.

I understand, and let me say this is only to a very certain point, why a christian organization might not want to affiliate itself with GenCon. I can even understand a hesitancy to accept the money based on D&D paraphernalia sales. But there were other items involved in the auction that weren’t based on Gygax’s game that should have made this extremely generous gesture by the gaming community completely palatable to any religious group.

In regards to the rejection, CCF has been quoted by sources as saying:

“Christian Children’s Fund made the decision to decline the gift from Gen Con, LLC as the request presented to us gave the appearance that CCF (the organization) was an endorser or supporter of a gaming convention, which CCF was not. As many non-profit organizations, CCF is selective in its endorsements or support in order to maintain the integrity of its name and logo. We cannot lend our name to an event for which we have no involvement. This decision should in no way be interpreted as CCF holding an opinion on Mr. Gygax, gaming enthusiasts, or the game Dungeons and Dragons.???

Unrelated to the page above, simulation data:
Computed enthalpies of isomers (gas phase, 298.15 K)

**C4H7F3O4S (±0.5 kcal/mol)**

isomer	relative enthalpy (kcal/mol)
CS(=O)(=O)C[C@H](O)OC(F)(F)F	0.0
CS(=O)(=O)OCCOC(F)(F)F	5.2
C[S@](=O)C(O)(O)COC(F)(F)F	12.0

**C9H11NO2 (±0.5 kcal/mol)**

isomer	relative enthalpy (kcal/mol)
NCCOC(=O)c1ccccc1	12.0
CNC(=O)c1cccc(CO)c1	11.6
Cc1cccc(CC[N+](=O)[O-])c1	72.1
CCOC(=O)c1cccc(N)c1	4.5
CCCc1cccc(ON=O)c1	74.7
CCCc1cccc([N+](=O)[O-])c1	73.9
Cc1cccc(C(=O)NCO)c1	3.8
Cc1cccc(C(=O)OCN)c1	5.3
NC(=O)Cc1cccc(CO)c1	5.9
NC(=O)CCc1cccc(O)c1	0.0
CCNC(=O)c1cccc(O)c1	4.8
NCCc1cccc(C(=O)O)c1	1.5

**C12H18O2 (±0.6 kcal/mol)**

isomer	relative enthalpy (kcal/mol)
COc1cccc(OCC(C)(C)C)c1	0.0
C=C[C@H](CC(=O)O)C[C@H](C=C)C(=C)C	12.4
C=C/C=C(\CC(C)=O)C(=O)C(C)(C)C	8.8
C#C[C@H]1CC[C@@H](OC(C)=O)C[C@H]1CC	8.6
COCCCCc1ccc(OC)cc1	10.1

**C16H23N3 (±0.3 kcal/mol)**

isomer	relative enthalpy (kcal/mol)
C(=N\c1ccccn1)/[C@]12CCCCCC[C@@H]1NCC2	0.0
C(=N\c1ccccn1)/[C@]12CCCCCC[C@H]1NCC2	2.5
C(=N/c1ccccn1)/[C@]12CCCCCC[C@H]1NCC2	6.9
C(=N/c1ccccn1)/[C@]12CCCCCC[C@@H]1NCC2	5.5

**C8H13FO (±0.2 kcal/mol)**

isomer	relative enthalpy (kcal/mol)
C=C[C@H](CO)C[C@@H](F)C=C	0.0
C=C[C@H](CO)C[C@H](F)C=C	0.0

**C10H14BrClFN5O4S2 (±0.3 kcal/mol)**

isomer	relative enthalpy (kcal/mol)
NS(=O)(=O)[C@]1(Br)CC[C@H]2[C@@](Oc3nnsn3)(CNC1)OC[C@@]2(F)Cl	1.0
NS(=O)(=O)[C@]1(Br)CC[C@H]2[C@@](Oc3nnsn3)(CNC1)OC[C@]2(F)Cl	0.0
NS(=O)(=O)[C@]1(Br)CC[C@@H]2[C@](Oc3nnsn3)(CNC1)OC[C@]2(F)Cl	2.7
NS(=O)(=O)[C@]1(Br)CC[C@H]2[C@](Oc3nnsn3)(CNC1)OC[C@]2(F)Cl	0.0
Back to the page.

Too late. I already interpreted your actions and what your reasons might be. And I can’t say that it presents a very flattering image of your organization.

Gritskrieg – End of Line
